Sunday, September 13, 2009

This is the forth and final piece of my short story Tick Tock Tick Tock. It incorpoates this weeks prompt from Carry On Tuesday.

To read the complete story CLICK HERE!

[a data listing, not part of this page]
+++
## Crystal structures (calculated, ±0.7 kcal/mol per atom)

MgSn2O4
Space group P1 (No. 1), 14 atoms in the conventional cell
Cell: a = 6.147 Å, b = 6.147 Å, c = 7.722 Å, α = 67.70 °, β = 67.10 °, γ = 60.49 °
Mg ×1 at 0.9153 0.9137 0.2510; neighbours 6 O at 2.02–2.35 Å
Mg ×1 at 0.3756 0.3763 0.3698; neighbours 6 O at 2.05–2.18 Å
Sn ×1 at 0.7803 0.7882 0.6874; neighbours 3 O at 2.07–2.17 Å
Sn ×1 at 0.8778 0.3780 0.3636; neighbours 6 O at 2.01–2.16 Å
Sn ×1 at 0.3522 0.3444 0.9759; neighbours 3 O at 2.10–2.17 Å
Sn ×1 at 0.3775 0.8785 0.3635; neighbours 6 O at 2.01–2.16 Å
O ×1 at 0.6897 0.1388 0.4870; neighbours 2 Sn at 2.04–2.08 Å, 2 Mg at 2.06–2.28 Å
O ×1 at 0.5921 0.5894 0.2270; neighbours 2 Sn at 2.01 Å, 1 Mg at 2.05 Å
O ×1 at 0.1360 0.6926 0.4876; neighbours 2 Sn at 2.04–2.07 Å, 2 Mg at 2.06–2.29 Å
O ×1 at 0.6804 0.6842 0.4986; neighbours 3 Sn at 2.09–2.17 Å, 1 Mg at 2.35 Å
O ×1 at 0.1268 0.1229 0.1709; neighbours 1 Mg at 2.04 Å, 3 Sn at 2.16–2.17 Å
O ×1 at 0.5738 0.1120 0.1788; neighbours 2 Mg at 2.02–2.18 Å, 2 Sn at 2.09 Å
O ×1 at 0.1570 0.1610 0.5097; neighbours 2 Sn at 2.03 Å, 1 Mg at 2.06 Å
O ×1 at 0.1155 0.5702 0.1791; neighbours 2 Mg at 2.02–2.18 Å, 2 Sn at 2.09 Å
Volume 113.7 Å³ per formula unit, formation energy -334 kcal/mol

---

MgSnO2
Space group C2/m (No. 12), 32 atoms in the conventional cell
Cell: a = 15.874 Å, b = 3.339 Å, c = 9.804 Å, β = 96.00 °
Mg ×4 at 0.1865 0.0000 0.9360; neighbours 4 O at 1.92–2.08 Å
Mg ×4 at 0.1715 0.5000 0.2262; neighbours 4 O at 1.94–2.07 Å
Sn ×4 at 0.0072 0.0000 0.7908; neighbours 3 O at 2.00–2.15 Å
Sn ×4 at 0.1558 0.5000 0.5925; neighbours 3 O at 2.07–2.19 Å
O ×4 at 0.4612 0.0000 0.3320; neighbours 3 Sn at 2.07–2.15 Å
O ×4 at 0.3829 0.5000 0.7284; neighbours 2 Mg at 1.95 Å, 1 Sn at 2.00 Å
O ×4 at 0.3170 0.0000 0.9686; neighbours 4 Mg at 1.92–2.06 Å
O ×4 at 0.1986 0.0000 0.7269; neighbours 2 Mg at 2.07 Å, 2 Sn at 2.19 Å
Volume 64.6 Å³ per formula unit, formation energy -190 kcal/mol

---

## Crystal structures (±0.03 eV per atom)

Mg3Sn2O7
Space group Cmc2_1 (No. 36), 48 atoms in the conventional cell
Cell: a = 18.282 Å, b = 5.281 Å, c = 5.392 Å
Mg ×4 at 0.5000 0.7584 0.7146; neighbours 4 O at 2.01–2.12 Å
Mg ×8 at 0.2001 0.2344 0.8123; neighbours 6 O at 1.99–2.52 Å
Sn ×8 at 0.3948 0.2518 0.7538; neighbours 6 O at 2.02–2.09 Å
O ×8 at 0.2073 0.8795 0.6795; neighbours 3 Mg at 1.99–2.07 Å, 1 Sn at 2.03 Å
O ×8 at 0.1364 0.5698 0.0664; neighbours 2 Sn at 2.02–2.06 Å, 2 Mg at 2.05–2.52 Å
O ×8 at 0.0767 0.0868 0.9211; neighbours 2 Mg at 2.01–2.46 Å, 2 Sn at 2.05 Å
O ×4 at 0.0000 0.6222 0.8391; neighbours 2 Mg at 2.03–2.12 Å, 2 Sn at 2.09 Å
Volume 130.1 Å³ per formula unit, formation energy -29.97 eV per formula unit

MgSn2O4
Space group P2_1/c (No. 14), 28 atoms in the conventional cell
Cell: a = 3.108 Å, b = 10.656 Å, c = 11.936 Å, β = 103.96 °
Mg ×4 at 0.9339 0.6661 0.6876; neighbours 5 O at 1.97–2.17 Å
Sn ×4 at 0.3202 0.8934 0.5723; neighbours 6 O at 2.04–2.14 Å
Sn ×4 at 0.5543 0.1156 0.1161; neighbours 3 O at 1.99–2.51 Å
O ×4 at 0.5917 0.0560 0.8388; neighbours 2 Mg at 1.97 Å, 1 Sn at 1.99 Å
O ×4 at 0.7845 0.7239 0.0332; neighbours 3 Sn at 2.04–2.51 Å, 1 Mg at 2.14 Å
O ×4 at 0.1595 0.5218 0.9044; neighbours 3 Sn at 2.09–2.14 Å
O ×4 at 0.4646 0.7004 0.2280; neighbours 2 Sn at 2.06–2.08 Å, 2 Mg at 2.14–2.17 Å
Volume 95.9 Å³ per formula unit, formation energy -13.71 eV per formula unit

MgSn4O8
Space group Cm (No. 8), 26 atoms in the conventional cell
+++

By the time the body was pulled from beneath the rubble, the paramedics had arrived. Mitch stood staring, open mouthed. He started prodding himself and pulling at his hair. He shook his head violently from side to side as the realisation set in. He was looking at his double. The tick tock tick tock resounded in his head getting louder and louder every second. He squeezed the palms of his hands over his ears. Why was nobody else disturbed by the deafening noise? He began to shout ‘That’s me, it’s me. Someone please tell me what’s happening’. But nobody heard him.
‘Does anyone recognise this body?’ said a police officer. ‘Yes, it’s Mitch the poor soul’ said one of the firemen. ‘I know him from the golf club’.
The green uniformed paramedics worked slowly. Clearly the life was gone from the body; there was no need to rush. But suddenly one of them called to his colleagues. ’Quickly, he just stirred’. They began frantically pumping his chest. The crash cart was rushed over from the ambulance, and there was a sudden sense of urgency.
Mitch looked on in disbelief; the pain from the ticking in his head was unbearable. Then the chiming started. Why could no one hear it? One, tick tock, two, tick tock, three ...
To the amazement of the people gathered around, the body suddenly began to move.
Five, tick tock, six......
Then it sat bolt upright, its bulging eyes slowly turned towards Mitch.
Seven tick tock, eight, tick tock....
He felt himself grow weak. Everything around him became hazy and the ticking and clanging and clanging and ticking began to fade away.
Then he was gone.
How Mitch survived after being buried alive and assumed dead was little short of a miracle. He made a slow recovery but always seemed very distant as if his mind was elsewhere. His wife and daughter made regular visits to his convalescence home. They were never quite sure if he remembered who they were, but the nurses assured them that their visits were important to him.
It was his birthday and the nurse came into his room with a bundle of cards and a letter. He went through the cards one by one then slowly and carefully lined them up along the window ledge. ‘Aren’t you going to open that letter?’ she asked. But he just stared at it and shook his head. And days later the letter still sat there, unopened, propped against a coffee mug. Something about that letter seemed to worry him – scare him even. Whatever it was he wouldn’t open it.
His wife and daughter had moved to a new house in another part of the country, and they hoped that one day they would all be back together again as a family. Mitch’s consultant suggested that a visit to the new house might be beneficial, and so the next weekend his wife collected him and his overnight bag and they set off in her car. He hardly spoke during the journey. When he did it was about the weather, or comments about the way she was driving! As they entered the driveway to the new house the expression on his face hardly changed. Did he even understand where he was or who he was with?
His daughter rushed excitedly down the steps and ran to greet him. For one second she thought she saw him smile, but perhaps it was her imagination showing her what she so desperately wanted to see. They led him inside and he slowly looked around saying nothing.
‘Do you remember the lady who lived next door to us at the old house?’ his wife asked. ‘She found something of yours in the ruins of the house’. Mitch pulled a disinterested expression. ‘She said she wrote to you about it. Do you remember getting her letter?’ Mitch’s expression changed, as if something was frightening him. ‘Come with me’ she said. ‘No ‘said Mitch shaking his head. ‘Don’t be silly!’ she laughed as she led him by his hand into the lounge ‘Look’ she said.
And there, crouching on a shelf on the wall was the clock. Its hands were stopped where he saw them last, ten minutes to two as if it was grinning at him.
Tick tock, tick tock went the clock. Tick tock, tick tock, tick tock
Today Mitch is living in a home for the mentally disturbed. It’s unlikely that he will ever make a full recovery. He has a few of his possessions around him, his wife insisted he have them in the hope that they might bring back some memories.
Tick tock, tick tock, tick tock
The end


  1. what an excellent story. funny how someone is just trying to do the right thing and doesn't realize what the problem is/ was. in Mitch's case it was that clock. well done. have a great night.

  2. Enjoyed this one. I read and reread

  3. great short story! really great! suspence 'til the very end.

  4. Oh my! Strange how a little thing like a clock could cause such havoc. Very well written. Thank you for sharing.

  5. An engrossing, mesmerising storyline! Wonderful!

  6. Well done, Reminds me of why I have never used a clock...tick ...tock
    Old Grizz just sleeps in
